What is an ecosystem?
The living organisms (biotic) in a particular area, together with the non-living (abiotic) components with the environments.
What does GASMO stand for?
Grass - Ant - Mouse - Snake - Owl
What are globe scale changes?
Changes that involve the whole world e.g. climate change.
What are local scale changes?
Things which change a habitat e.g. the removal of a hedgerow.
What are some primary producers?
Ferns, Moss, Flowers, Fruit Trees, Grass, Deciduous Trees.
What are some primary consumers?
Squirrels, Deers, Insects, Birds, Rabbits, Rodents.
What are some secondary consumers?
Predacious Insects, Birds, Foxes, Owls and Hawks.
What are some tertiary consumers?
Wolves, Bears (omnivores).
What are biomes?
Global ecosystems.
What do biomes vary based on?
Climate, Vegetation, Wildlife.
What does interdependent mean.”
All organisms in an ecosystem depend upon each other.
What does biodiversity mean?
The variety of life in the world or a particular ecosystem.
What are Lianas?
Vines that use the tree trunks to support them as they try and reach the canopy.
What are Epiphytes?
A pla y that grows on the surface of another tree/plant and gets its moisture and nutrients from the air, rain water or from debris gathering around it.
What are Drip Tips?
The leaves are often smooth and glossy with pointed tips. Their shape allows the heavy raindrops to run quickly off the leaves.
What are Buttress Roots?
The tallest trees, called the emergents, are so high that they have very wide roots at the base of the tree.
The roots are shallow and spread over a large area as there is only s shallow and fertile top layer of soil.
What does the fruit do?
Many of the trees grow fruit on the tree trunks, not on the branches. This keys them delay growing branches until they reach the canopy.
What are Ferns?
Plants have large leaves to maximise the surface area for photosynthesis.
What do the flowers do?
Flowers are brightly coloured and sweet smelling to attract animals and insects which increases pollution.
There is a lack of wind within the tropical rainforest. This prevents pollination happening through wind.
What is Deforestation?
Unrelated to the article above, simulation data:
=====
Isomers (computed, isolated molecules, 298.15 K, machine-learned potential, ±1.1 kJ/mol)

C13H16OSi:

isomer: ΔH relative to the lowest isomer listed (kJ/mol)
COc1ccc(/C=C/C=C/C=C/[SiH3])cc1: 0
COc1ccc(/C=C/C=C/C=C\[SiH3])cc1: 6
COc1ccc(/C=C/C=C\C=C\[SiH3])cc1: 7
COc1ccc(/C=C/C=C\C=C/[SiH3])cc1: 13

C11H17N3O4S2:

CC(C)(C)[C@@H]1N[C@@H](C(=O)O)C[C@H]1S(=O)(=O)c1ncns1: 0
CC(C)(C)[C@@H]1N[C@H](C(=O)O)C[C@H]1S(=O)(=O)c1ncns1: 1
CC(C)(C)[C@@H]1N[C@@H](C(=O)O)C[C@@H]1S(=O)(=O)c1ncns1: 14
CC(C)(C)[C@@H]1N[C@H](C(=O)O)C[C@@H]1S(=O)(=O)c1ncns1: 23

C12H10O3S:

O=C(/C=C/[C@@H](O)c1cccs1)c1ccco1: 0
O=C(/C=C\[C@@H](O)c1cccs1)c1ccco1: 3

* * *

**Calculated tautomers (gas phase, 298.15 K, machine-learned potential, ±0.5 kcal/mol)**

tautomer A	tautomer B	ΔH (A to B) (kcal/mol)	ΔG (A to B) (kcal/mol)	B at equilibrium (%)
OB(O)C=C(O)Cc1ccc(C(F)(F)F)cc1	OB(O)CC(O)=Cc1ccc(C(F)(F)F)cc1	3.0	2.8	<1
O=C(CB(O)O)Cc1ccc(C(F)(F)F)cc1	OB(O)CC(O)=Cc1ccc(C(F)(F)F)cc1	9.3	9.3	<1
O=C(C[SiH3])CC(F)(F)F	OC(=CC(F)(F)F)C[SiH3]	8.8	8.9	<1
OC(=C[SiH3])CC(F)(F)F	OC(=CC(F)(F)F)C[SiH3]	0.5	0.5	32
O=C(Cc1ccccc1)CC(F)(F)F	OC(=CC(F)(F)F)Cc1ccccc1	7.9	8.0	<1
OC(=Cc1ccccc1)CC(F)(F)F	OC(=CC(F)(F)F)Cc1ccccc1	1.5	1.6	7
O=C(Cc1cccs1)CC(F)F	OC(=CC(F)F)Cc1cccs1	9.4	9.8	<1
OC(=Cc1cccs1)CC(F)F	OC(=CC(F)F)Cc1cccs1	4.1	4.1	<1
O=C(Cc1ccc(Cl)cc1)CC1CC1	OC(=CC1CC1)Cc1ccc(Cl)cc1	8.5	8.8	<1
OC(=Cc1ccc(Cl)cc1)CC1CC1	OC(=CC1CC1)Cc1ccc(Cl)cc1	1.2	1.2	12
OC(C=S)CC1CCC1	OC(=CC1CCC1)CS	-4.1	-4.3	>99
O=C(CS)CC1CCC1	OC(=CC1CCC1)CS	8.9	9.2	<1
OC(=CS)CC1CCC1	OC(=CC1CCC1)CS	3.3	3.2	<1

* * *

# Geometry (calculated, isolated molecules, Å, at the energy minimum)

## C=C(CO/C=C/N(C)C)Cc1ccccc1, C14H19NO

Rotational constants (GHz): 0.719, 0.290, 0.232

35
C=C(CO/C=C/N(C)C)Cc1ccccc1
H 3.960 -0.917 2.304
C -2.203 -0.176 1.348
H 1.114 -2.090 0.272
H -3.095 -1.954 2.045
H -3.540 1.489 -3.469
H 4.457 -2.708 -0.762
H 4.148 0.000 0.794
C -3.218 -0.905 1.814
C -0.870 -0.797 1.070
H -3.343 1.620 1.279
H 0.007 2.118 -0.088
C 4.146 -1.008 1.235
C -3.029 1.400 -1.389
H 5.130 -1.449 1.093
H -4.017 1.078 -1.082
H -0.668 -0.784 -0.008
C 1.824 -1.453 0.779
C -0.495 2.211 -2.176
H -4.194 -0.468 1.976
C -2.760 1.627 -2.733
O 0.121 -0.031 1.735
H -1.635 1.849 1.655
C -1.490 2.033 -3.130
H 0.494 2.526 -2.477
N 3.156 -1.870 0.634
H -1.279 2.211 -4.176
C -0.770 1.987 -0.830
C -2.334 1.292 1.030
H 3.526 -1.330 -1.391
H -0.845 -1.834 1.417
C 3.488 -2.213 -0.738
C -2.040 1.581 -0.422
H 2.740 -2.898 -1.133
H 2.096 0.259 2.020
C 1.416 -0.399 1.503

## C=C(CO/C=C\N(C)C)Cc1ccccc1, C14H19NO

Rotational constants (GHz): 0.667, 0.389, 0.284

35
C=C(CO/C=C\N(C)C)Cc1ccccc1
C 1.310 -1.607 0.673
H 1.512 3.932 1.738
N 0.951 -1.978 -1.720
C 2.072 -1.197 -2.225
H 2.983 -1.804 -2.309
C 1.057 1.917 1.316
H 1.361 -2.024 1.670
O 1.545 -0.267 0.551
C -3.380 1.554 1.396
C -2.138 2.140 1.182
H 1.439 -3.793 -2.720
C -1.543 0.357 -0.315
C -1.210 1.551 0.323
C 0.619 -3.068 -2.618
C 0.152 2.176 0.138
H -4.090 2.023 2.063
H -1.882 3.063 1.688
C 1.662 2.892 1.995
C 1.055 -2.390 -0.382
C 1.209 0.483 1.716
H 1.817 -0.817 -3.214
C -2.786 -0.232 -0.100
H 0.396 -2.664 -3.604
H -3.031 -1.160 -0.599
H -4.672 -0.095 0.919
H 0.880 -3.438 -0.178
H 2.270 -0.359 -1.565
H -0.824 -0.124 -0.967
H 1.984 0.367 2.477
C -3.707 0.363 0.754
H 2.321 2.672 2.823
H -0.264 -3.589 -2.255
H 0.613 1.755 -0.757
H 0.059 3.252 -0.008
H 0.260 0.111 2.113

## C=C(CO/C=C\N(C)C)Oc1ccccc1, C13H17NO2

Rotational constants (GHz): 0.720, 0.400, 0.301

33
C=C(CO/C=C\N(C)C)Oc1ccccc1
=====
The permanent and usually large-scale removal of trees.
What are some facts about the Amazon Rainforest?
Largest rainforest in the world, Located in South America, Nearly 60% is in Brazil, Covers 8 million km(squared), Roughly 28x the size of the UK.
What are the impacts of deforestation?
Social, Economic and Environmental.
This is on a local and global scale.
The rates vary across the world.
What is Logging?
Logging contributes to a huge amount of Brazil’s economy.
It can destroy resources that countries depend on e.g. timber.
It can also reduce the attractiveness of an area to tourists who bring money.
What is sustainable management?
Meeting the needs of the current population without compromising the needs of future generations.
What are stakeholders?
People/groups with an interest in something. Normally this is for their own gain.
What are cold environments?
Places that experience temperatures that are at or below 0°c for long periods of time.
Where are some cold environments?
Polar biomes and Tundra biomes.
Polar biomes- found at the poles North = Arctic, South = Antarctica
What is permafrost?
Permanently or semi-permanently frozen ground.
What are some plant adaptations?
Bearberry, Caribou Moss, Arctic Poppy.
What are some animal adaptations for the cold environments?
Well insulated- thick fur, reduce amount of energy needed to keep warm.
Hibernate- conserve energy.
Migrate- move to warmer areas for winter (Arctic Terns).
Camouflage- Hide from predators/ catch prey.
What are some animals that live in cold environments?
Snowshoe Rabbit, Caribou, Tundra Wolf, Musk Ox.